Types of Brain Injuries

The brain is one of the most complex organs in the body – so much so that scientists still don’t fully understand how injuries will impact the brain and are unable to predict how a victim will react to brain cell damage. However, identifying the type of brain injury suffered can help shape the victim’s prognosis for recovery and the future, such as whether the victim can expect short-term or long-term symptoms.

Open vs. Closed Head Injury

When diagnosing a brain injury, a doctor will determine if there has been an open or closed head injury. An open head injury means that the skull has been fractured, punctured or otherwise compromised in association with the brain injury. A closed head injury means that the skull has remained intact, but the brain sustained an injury, such as by bouncing around inside of the skull. Both types of injuries are serious, but an open head injury comes with an added risk of infection.

Pasted in at this point: calculated results
<<<
Calculated enthalpies of homolysis (isolated molecules, 298.15 K, machine-learned potential, ±0.02 eV)

C#CCC1=CC(O)C1

bond	radicals formed	enthalpy of homolysis (eV)
C-H	C#C[CH]C1=CC(O)C1 + [H] (hydrogen atom)	3.377
C-O	C#CCC1=C[CH]C1 + [OH] (hydroxyl radical)	3.824
C-H	C#CCC1=C[C](O)C1 + [H] (hydrogen atom)	3.887
C-H	C#CCC1=CC(O)[CH]1 + [H] (hydrogen atom)	3.952
C-C	C#C[CH2] + OC1C=[C]C1	3.992
O-H	C#CCC1=CC([O])C1 + [H] (hydrogen atom)	4.539
C-C	[C]#C + [CH2]C1=CC(O)C1	4.752
C-H	C#CCC1=[C]C(O)C1 + [H] (hydrogen atom)	4.854
C-H	[C]#CCC1=CC(O)C1 + [H] (hydrogen atom)	5.784

N#CC1CC(F)OC1=O

bond	radicals formed	enthalpy of homolysis (eV)
C-H	N#C[C]1CC(F)OC1=O + [H] (hydrogen atom)	3.853
C-H	N#CC1C[C](F)OC1=O + [H] (hydrogen atom)	4.461
C-H	N#CC1[CH]C(F)OC1=O + [H] (hydrogen atom)	4.492
C-C	[C]#N + O=C1[CH]CC(F)O1	4.750
C-F	N#CC1C[CH]OC1=O + [F] (fluorine atom)	5.090

-----

Reaction thermochemistry (calculated, gas phase, 298.15 K, from a machine-learned potential, ±0.8 kcal/mol)

| reaction | reaction enthalpy (kcal/mol) | ΔG (kcal/mol) |
| --- | --- | --- |
| Clc1cccnc1-c1ccccc1 + O[N+](=O)[O-] ⇌ O=[N+]([O-])c1ccc(Cl)c(-c2ccccc2)n1 + O | -28.2 | -26.8 |
| Clc1cccnc1-c1ccccc1 + ClCl ⇌ Clc1cnc(-c2ccccc2)c(Cl)c1 + Cl | -27.9 | -27.4 |
| Clc1cccnc1-c1ccccc1 + ClCl ⇌ Clc1ccccc1-c1ncccc1Cl + Cl | -28.5 | -27.8 |
| Clc1cccnc1-c1ccccc1 + O[N+](=O)[O-] ⇌ O=[N+]([O-])c1ccnc(-c2ccccc2)c1Cl + O | -21.6 | -20.3 |
>>>
The text goes on here.

Traumatic vs. Acquired Brain Injury

The other distinction that is made when diagnosing a brain injury is traumatic vs. acquired. A traumatic brain injury, or TBI, refers to a brain injury caused by a source of external trauma, such as blunt force impact against the head in a car accident or slip and fall. An acquired brain injury (ABI) results from internal issues, such as something that interrupts the flow of blood or oxygen to the brain’s cells. An acquired brain injury can be caused by anesthesia errors, the misdiagnosis of a brain tumor, birth injuries, suffocation or drowning.


A concussion is the most commonly diagnosed type of traumatic brain injury. A victim can suffer a mild to severe concussion in an accident such as a car crash or sports incident. The symptoms associated with a concussion include headaches, dizziness, blurred vision, nausea or vomiting, loss of balance, confusion, memory loss and coma. Most concussions heal on their own within several days, but serious concussions or repeated trauma can have longer-lasting or even permanent consequences.

Coup-Contrecoup Injury

A coup-contrecoup brain injury actually refers to two injuries: one on the side of the brain that first suffered the impact and the other on the exact opposite side of the brain, from where the brain bounced off of the skull with enough force to cause an injury to the other side.

Diffuse-Axonal Injury

Brain injuries are not only caused by trauma to the head, such as a bump or blow to the skull. Some are caused by other forces exerted upon the skull that the brain cannot withstand, such as diffuse-axonal brain injuries. A diffuse-axonal injury refers to the shearing or tearing of the nerve fibers in the brain stem and other parts of the brain from a rotational force, such as the pull of gravity in a car accident.

Cerebral Edema

Edema is the medical term for swelling. Cerebral edema refers to a buildup of fluid around the brain, causing swelling that places pressure on the brain by squeezing it against the inside of the skull (intracranial pressure). Edema or inflammation of the brain can be fatal if not treated immediately with surgery to relieve the buildup of pressure.

Cerebral Hemorrhage

Unrelated to the piece above, a data listing:
=====
Conformers, computed (isolated molecules, atoms numbered as in the SMILES, hydrogens last, machine-learned potential, ±0.4 kJ/mol)

O=c1cc(CCl)cc[nH]1

conformer	shape	relative energy (kJ/mol)
1	C3-C4-C5-Cl6 -120°	0.0
2	C3-C4-C5-Cl6 0°	3.5

15
O=c1cc(CCl)cc[nH]1 conformer 1, 0.0 kJ/mol
O -2.5971 -0.1155 -1.6897
C -1.5355 -0.2429 -1.1020
C -0.9887 0.6776 -0.1228
C 0.2053 0.4536 0.4876
C 0.7160 1.4114 1.5168
Cl 2.2866 2.1123 1.0197
C 0.9739 -0.7103 0.1728
C 0.4806 -1.5782 -0.7400
N -0.7209 -1.3461 -1.3428
H -1.5850 1.5520 0.0934
H 0.8943 0.9111 2.4650
H 0.0295 2.2383 1.6629
H 1.9302 -0.8874 0.6378
H 0.9934 -2.4798 -1.0367
H -1.0825 -1.9961 -2.0220

15
O=c1cc(CCl)cc[nH]1 conformer 2, 3.5 kJ/mol
O 1.8083 2.4532 -0.4398
C 1.0568 1.4927 -0.4631
C 0.6920 0.6704 0.6755
C -0.1598 -0.3790 0.5556
C -0.5740 -1.2591 1.7006
Cl 0.1332 -0.8242 3.2676
C -0.7277 -0.7094 -0.7183
C -0.3959 0.0454 -1.7906
N 0.4605 1.0964 -1.6591
H 1.1318 0.9408 1.6223
H -0.2860 -2.2884 1.4985
H -1.6545 -1.2234 1.8207
H -1.4078 -1.5395 -0.8297
H -0.7796 -0.1358 -2.7824
H 0.7028 1.6599 -2.4579

CC(C)=CC(=O)O

conformer	shape	relative energy (kJ/mol)
1	C2-C4-C5-O6 2°; C4-C5-O7-H15 180°	0.0
2	C2-C4-C5-O6 -180°; C4-C5-O7-H15 -180°	7.0
3	C2-C4-C5-O6 11°; C4-C5-O7-H15 2°	22.0
4	C2-C4-C5-O6 -134°; C4-C5-O7-H15 5°	29.1

15
CC(C)=CC(=O)O conformer 1, 0.0 kJ/mol
C 0.5553 1.0792 -1.6066
C 0.1177 0.1294 -0.5330
C -0.2446 -1.2399 -1.0145
C 0.0768 0.5461 0.7427
C -0.3346 -0.2583 1.9042
O -0.6645 -1.4195 1.9369
O -0.3019 0.4968 3.0290
H 0.8391 2.0483 -1.2041
H 1.4021 0.6633 -2.1547
H -0.2496 1.2208 -2.3294
H -0.6334 -1.8712 -0.2260
H -0.9794 -1.1568 -1.8172
H 0.6393 -1.7126 -1.4479
H 0.3599 1.5626 0.9773
H -0.5822 -0.0883 3.7434

15
CC(C)=CC(=O)O conformer 2, 7.0 kJ/mol
C 0.5589 1.9264 -0.2121
C 0.0506 0.5220 -0.0637
C -1.4403 0.4052 -0.1307
C 0.9389 -0.4713 0.1088
C 0.7332 -1.9173 0.2828
O 1.6519 -2.6873 0.4332
O -0.5471 -2.3529 0.2671
H 0.2282 2.3481 -1.1626
H 1.6437 1.9742 -0.1664
H 0.1463 2.5594 0.5751
H -1.8001 -0.6060 -0.0045
H -1.7853 0.7896 -1.0924
H -1.8846 1.0429 0.6358
H 1.9915 -0.2254 0.1328
H -0.4858 -3.3076 0.3969

15
CC(C)=CC(=O)O conformer 3, 22.0 kJ/mol
C 0.3144 -1.8646 -0.3176
C -0.1289 -0.4723 0.0154
C -1.5250 -0.3647 0.5415
C 0.7152 0.5560 -0.1675
C 0.4281 1.9806 0.1161
O -0.5174 2.4197 0.7120
O 1.3639 2.8437 -0.3607
H -0.3275 -2.2877 -1.0915
H 0.2161 -2.5058 0.5596
H 1.3456 -1.8970 -0.6609
H -1.8503 0.6615 0.6533
H -1.5786 -0.8571 1.5145
H -2.2028 -0.9042 -0.1216
H 1.6999 0.3344 -0.5642
H 2.0473 2.3573 -0.8282

15
CC(C)=CC(=O)O conformer 4, 29.1 kJ/mol
C -0.6867 -1.6998 -0.6389
C -0.1124 -0.4170 -0.1164
C 1.3691 -0.2680 -0.3109
C -0.9001 0.4685 0.5097
C -0.4759 1.7458 1.1407
O -0.8406 2.0892 2.2297
O 0.3379 2.5514 0.4127
H -1.7657 -1.7391 -0.5136
H -0.4519 -1.8167 -1.6982
H -0.2435 -2.5507 -0.1195
H 1.7932 0.5737 0.2290
H 1.8687 -1.1745 0.0318
H 1.6070 -0.1656 -1.3720
H -1.9412 0.2295 0.6808
H 0.4420 2.1734 -0.4650

C#CCOCc1ccccc1

conformer	shape	relative energy (kJ/mol)
1	C2-C3-O4-C5 -63°; C3-O4-C5-C6 -64°; O4-C5-C6-C7 -51°	0.0
2	C2-C3-O4-C5 -68°; C3-O4-C5-C6 176°; O4-C5-C6-C7 133°	4.5
3	C2-C3-O4-C5 80°; C3-O4-C5-C6 -74°; O4-C5-C6-C7 -54°	8.8
4	C2-C3-O4-C5 -71°; C3-O4-C5-C6 84°; O4-C5-C6-C7 45°	9.1
5	C2-C3-O4-C5 179°; C3-O4-C5-C6 -179°; O4-C5-C6-C7 -150°	9.2

* * *

Acidities of C=Cc1cscc1C(N)=O (calculated, isolated molecules, 298.15 K, ±0.5 kcal/mol)

ion formed,atom,deprotonation enthalpy (kcal/mol)
C=Cc1cscc1C([NH-])=O,N,351.8
=====

Cerebral hemorrhage means bleeding that takes place within or around the brain tissue due to ruptured arteries in the place that’s been injured. If left untreated, bleeding in the brain can result in a blood clot (hematoma) that can grow and place pressure on the brain, causing serious harm to the victim.

Diagnosed With a Brain Injury? We Can Help

If you or a loved one has suffered any type of brain injury in Milwaukee, contact an attorney for legal assistance. You may be entitled to financial compensation from the person or party that caused your injury, such as the other driver after a harmful car accident. An attorney from Mingo & Yankala, S.C. can help you understand your rights as a brain injury survivor, starting with a free case evaluation. Contact us today for more information.